The Vietnam War
All information about the Vietnam War.
- Created by: Nuala McBride
- Created on: 31-05-11 13:24
Background to the Vietnam War
- Since 19th century Vietnam had been a French colony known as Indochina.
- When France was defeated by Germany in 1940, Japan took control of Vietnam. During the war an anti - Japanease resistant movment called the Viet Minhfought under the leadership of Ho Chi Minh (North communist) for Vietnamese independence.
- At the end of WW2 the Viet Minh controlled the North of Vietnam and entered Hanoi in 1945and declared Vietnamese independence.
- After WW2 France tried to re-assert control in Vietnam but the Viet Minh fought France.
- In 1949there was a communist revolution in China lead by Mao Tse-tung. America saw Hochi Minhas a puppet of Moa's communist China although this was not true.
- Fearing a communist plan to take over south-east Asia, America began to send financial aid to frenchand helped them set up a non-communist government in the South of Vietnam
- In 1954 at Dien Bien Phu the french were defeated. At a peace conference in Genva, Vietnam was divided into North and south Vietnam until elections could be held.
Who is Who
- Communist
- Leader: Ho Chi Minh
- Army: Viet Min, Viet Cong (southern Guerrilla army)
- Supported By: Russia and China
- Capaitalist
- Leader of Republic of South Vietnam: Diem
- Supported By: USA
Why did the USA become increasily involved in the
1) Explain the Domino Theory
2) Why was Diem's South Vietnamese goverment so unpopular with the people of Vietnam?
3) Why did the USA support Diem's regime?
4) Who were the Viet Cong?
Why did the USA become increasily involved in the
1) An idea that China and the USSR were planning to spread communism throughout Asia. If Vietnam goes communist than Laos, Combodia, Thailand and Burma might go communist. The Americans saw Vietnam as the first domino in the row so want to prevent it going communist.
2) Diem was part of the landlord class, which treated Vietnamese peasents with contempt. Diem was Christian and not very accepting of other religions whereas most peasents were Buddist. He lead a curropt regime and appointed family members as leaders and didn't hold any elections to vote people into congress.
3) US was anti communist so supported Diem's regime as a defence measure. US didn't want communism to take over Europe as it would be a threat to many capalist countries; including the USA.
4) Viet Cong was a branch of the Guerilla Army. Lead by Ho Chi Minh. Aim was to overthrough the South Vietnamese goverment. They put enforcements in place and ferriec supplies to the Guerilla fighters.
The Military Tactics of the North Vietnamese
- Adapted the method of Guerrilla tactics due to there being a very unlikely chance of them defeating the US army through open warfare, due to the V being heavily outnumbered in troops and weapens.
- Main tactics were to
- retreat when the enemy attacked
- raid the enemy camps or when the enemy tires and pursue when the enemy retreats.
- not wear any uniform - hard to identify
- Also had a complexed system of underground tunnels - a safe hiding place and provided booby traps for the US soldiers (lowering US soldiers morale)
What follows is simulation data that someone left in the piece.
/*
## Electron affinities of radicals (computed, gas phase, 298.15 K, ±0.02 eV)

radical: anion, electron affinity (eV)
- C=COCC[NH]: C=COCC[NH-], 0.969
- CN([CH]C(N)=O)C1CCCCNC1: CN([CH-]C(N)=O)C1CCCCNC1, 1.412
- [O]Nc1nccs1: [O-]Nc1nccs1, 1.529
- COC(=O)[CH]OC(=O)O: COC(=O)[CH-]OC(=O)O, 1.910
- O[N]c1nccs1: O[N-]c1nccs1, 1.948
- CSCC=N[CH]C(C)=O: CSCC=N[CH-]C(C)=O, 2.057
- [CH2]C(=O)CN=CCSC: [CH2-]C(=O)CN=CCSC, 2.256
- [CH2]S(=O)(=O)c1ccccc1N(C)C: [CH2-]S(=O)(=O)c1ccccc1N(C)C, 2.260
- CC1CCC(N)C([S])O1: CC1CCC(N)C([S-])O1, 2.506
- [S]c1nc(C2CC2)co1: [S-]c1nc(C2CC2)co1, 2.538
- C#C[CH]C(=O)N=[N+]=[N-]: C#C[CH-]C(=O)N=[N+]=[N-], 2.561
- CC(C[CH]S(C)(=O)=O)OS(=O)(=O)O: CC(C[CH-]S(C)(=O)=O)OS(=O)(=O)O, 2.788
- CN(CC([NH])=O)C1CCCCNC1: CN(CC([NH-])=O)C1CCCCNC1, 2.899
- [C]#CCC=CCOC: [C-]#CCC=CCOC, 3.025
- [C]#CCC(=O)N=[N+]=[N-]: [C-]#CCC(=O)N=[N+]=[N-], 3.330
- COC(=O)COC([O])=O: COC(=O)COC(=O)[O-], 3.960
- CC(CCS(C)(=O)=O)OS([O])(=O)=O: CC(CCS(C)(=O)=O)OS(=O)(=O)[O-], 5.328
*/
- Viet Cong soldiers tryed to be kind to peasents to win their hearts and minds but they were ruthless and prepared to kill any peasents who didn't co-operate. Compared to US soldiers who blew up villages to try to remove any Viet Cong soldiers.
US tactics in Vietnam 1965 - 1972: BOMBING
What follows is simulation data that someone left in the article.
=====
Distorted molecules: computed positions (bohr) and forces (hartree/bohr, ±0.00018); atoms in the order of the SMILES, hydrogens last

COC[C@@H](CC=O)C(F)F

Energy above the relaxed shape: 0.1777 hartree

atom	x (bohr)	y (bohr)	z (bohr)	Fx (hartree/bohr)	Fy (hartree/bohr)	Fz (hartree/bohr)
C1	0.821	1.746	-5.171	-0.0717	-0.0024	-0.0261
O2	0.571	-0.246	-3.333	0.0057	0.0341	-0.0288
C3	-0.075	0.905	-1.043	0.0272	0.0353	0.0278
C4	0.235	-1.119	0.935	-0.0407	-0.0298	-0.0176
C5	-0.350	-0.185	3.658	-0.0270	0.0054	-0.0919
C6	1.361	1.464	4.755	0.2228	-0.0102	-0.1710
O7	3.949	1.841	3.567	-0.1519	-0.0129	0.0746
C8	-1.643	-3.538	-0.020	0.0372	0.1031	0.0003
F9	-4.197	-2.351	0.172	0.0479	-0.0489	-0.0052
F10	-1.157	-5.447	1.469	-0.0249	-0.0225	0.0194
H11	1.109	1.010	-7.024	0.0228	-0.0175	-0.0072
H12	2.149	3.135	-4.628	0.0142	0.0127	0.0062
H13	-1.149	2.761	-5.841	0.0370	-0.0176	0.0373
H14	1.517	2.564	-0.434	-0.0484	-0.0376	-0.0207
H15	-2.051	1.584	-1.189	0.0120	0.0063	0.0055
H16	2.130	-1.722	0.529	0.0112	-0.0107	0.0155
H17	-0.627	-1.644	4.888	-0.0162	-0.0429	0.0347
H18	-2.051	0.981	3.493	-0.0120	-0.0087	0.0046
H19	1.030	2.044	6.413	-0.0149	0.0590	0.1283
H20	-0.971	-4.023	-1.973	-0.0302	0.0059	0.0142

Bond to hydrogen, length, relaxed length, force on H away from its neighbour:
C1–H11 2.015 2.051 0.0163
C1–H12 1.997 2.066 0.0200
C1–H13 2.315 2.065 -0.0500
C3–H14 2.379 2.066 -0.0639
C3–H15 2.095 2.074 -0.0097
C4–H16 2.030 2.063 0.0105
C5–H17 1.928 2.067 0.0569
C5–H18 2.069 2.066 0.0046
C6–H19 1.787 2.086 0.1409
C8–H20 2.122 2.051 -0.0240

N#CCc1cccnc1OC(F)(F)F

Energy above the relaxed shape: 0.0539 hartree

atom	x (bohr)	y (bohr)	z (bohr)	Fx (hartree/bohr)	Fy (hartree/bohr)	Fz (hartree/bohr)
N1	6.306	-2.928	-3.689	-0.0159	-0.0016	0.0156
C2	4.559	-2.987	-2.346	0.0104	0.0046	-0.0229
C3	2.263	-2.904	-0.804	0.0210	0.0347	0.0104
C4	1.089	-0.204	-0.663	0.0470	-0.0154	-0.0308
C5	2.158	1.889	-2.093	-0.1110	-0.0189	0.0769
C6	0.771	4.086	-1.980	0.0412	0.0224	-0.0205
C7	-1.359	4.152	-0.472	-0.0181	0.0691	-0.0091
N8	-2.328	2.330	0.817	0.0077	-0.0552	0.0283
C9	-0.990	0.104	0.818	-0.0296	0.0580	-0.0259
O10	-1.959	-1.966	1.904	0.0264	-0.0311	0.0111
C11	-3.948	-2.019	3.446	-0.0204	0.1705	-0.0402
F12	-5.992	-1.320	2.125	-0.0132	0.0050	-0.0089
F13	-4.355	-4.068	4.268	-0.0062	-0.1356	0.0626
F14	-3.820	-0.205	5.341	0.0112	-0.0271	-0.0129
H15	0.984	-4.327	-1.401	-0.0143	-0.0099	-0.0056
H16	2.933	-3.352	1.068	-0.0041	-0.0068	0.0101
H17	3.663	1.674	-3.144	0.0773	-0.0126	-0.0517
H18	1.557	5.813	-2.996	-0.0197	-0.0240	0.0164
H19	-2.383	6.029	-0.326	0.0103	-0.0260	-0.0032

Bond to hydrogen, length, relaxed length, force on H away from its neighbour:
C3–H15 2.004 2.060 0.0178
C3–H16 2.038 2.061 0.0094
C5–H17 1.848 2.044 0.0938
C6–H18 2.152 2.038 -0.0342
C7–H19 2.143 2.042 -0.0279

FC(F)(F)c1ccc([C@H]2[C@@H]3C=CC=C[C@@H]32)cc1

Energy above the relaxed shape: 0.0839 hartree

atom	x (bohr)	y (bohr)	z (bohr)	Fx (hartree/bohr)	Fy (hartree/bohr)	Fz (hartree/bohr)
F1	1.208	10.059	-0.210	-0.0050	0.0062	0.0099
C2	-1.006	8.905	0.232	-0.0063	-0.0148	-0.0112
F3	-1.902	9.549	2.538	0.0129	0.0030	-0.0126
F4	-2.646	9.781	-1.468	-0.0025	0.0072	-0.0013
C5	-0.713	6.093	-0.029	-0.0173	-0.0101	-0.0288
C6	-1.126	4.731	-2.400	-0.0197	0.1949	0.0015
C7	-0.742	2.395	-2.638	0.0053	-0.1485	-0.0265
C8	-0.202	0.899	-0.563	0.0100	-0.0156	0.0946
C9	0.145	-1.946	-0.680	-0.0209	0.0340	-0.0447
C10	2.107	-3.110	0.877	-0.0014	-0.0989	-0.0438
C11	3.402	-5.504	-0.289	0.0474	0.0895	0.0275
=====
- On 7 February 1965 the USA launched Operation Rolling Thunder - involved extensive bombing raids om military and industrial targets in North Vietnam. This lasted until 1972.
- This soon included all places in North and South Vietnam and places in Laos and Combodia along the Ho Chi Minh trail. More bombs were dropped on North Vietnam than on Germany and Japan during WW2.
- To some exstent the bombing was effective:
- disrupted supply routes and damaged NV war effort
- Enabled USA to strike at communist forces even when it was reducing US ground forces in Vietnam after 1969.
- 1970 - 1972 intense bombing campaigns against Hanoi (NV capital) and port of Haiphong forced NV to the negoiating table.
- US air force couldn't defeat communism only slow them down. The Viet Cong continued to operate its supply lines. NV countined to launch a large assalt to SV, even after air raids in 1972.
- Air warfare was very expensive. Communist shot down 14,000 US and SV aircrafts. In 1967 an American magasize calculated the cost to shoot down 1 Viet Cong fighter (which takes 75 bombs and 400 artillery shells) as $400000
US tactics in Vietnam 1965 - 1972: Chemical Weapen
- ADGENT ORANGE was a powerful weapon developed by the USA; it was highly toxic 'weed killer'. It destroyed Jungle where Viet Cong hid. 82 million liters was used.
- NAPALM was used to destroy Jungles where Guerillas lived. It also burnt through skin to the bone. Many civilians were killed by these.
- BOMBING could not kill all the Guerilla Army. General Westmoreland (US commander) developed a search & destroy policy. US established very secure bases along the coasts in the south of the country. The Search and Destroy was then launched by helicopter from here. They would descend into a village and destroy any Viet Cong forces they found and then send a body count report back to USA.
- There was some problems :
- Raids were often based on inadequate reports
- Inexperienced US troops often walked into traps
- Innocent villagers were mistaken for Viet Cong.
- Cilvilain deaths were very high compared to Viet Cong deaths (1:6)
- Search & Destroy mission made them unpopular with peasents, pushing support towards Viet Cong.
The Tet Offensive of 1968 - a turning point
- 1968 the Viet Cong launched a massive attack on over a 100 cities and other military targets during the Tet New Year.
- It was a diaster for the communists. They hoped that the people of SV would join them in the uprising, but they didn't. The Viet Cong lost around 10, 000 experienced fighters and were badely weakened by it.
- HOWEVER the Tet Offensive proved to be a turning piont in the war because it raised hard questions about the war in the USA
- 500, 000 troops in Vietnam and the US spent $20 billion a year on war
- US and SV forces quickly retook the captured towns but in the process killed many civilians. The ancient city of Hue was destroyed.
Public Opinion in the USA
- The Vietnam war needed public support to be successful.
- The American media (TV, radio and newspaper) gave the war extensive coverage. Reporter also went on patrol with soldiers (no censorship).
- On TV America and the world watched as horrific scenes of killing and torture were used in prisons and as chemical weapons such as Napalm injured children.
- There were anti-war protests throughout America. One of the chants used was 'Hey, Hey, LBJ. How many kids have you killed today?'
- At Kent state university in Ohio, 4 students were shot in a protest.
- The American government came under extreme pressure in America and the world to end its involvement in the Vietnam War.
- In March 1968 the My Lai Massacre occurred.
The My Lai Massacre
- March 1968 - a group of young american soldiers called the Charlie Company started a search and destroy mission in Quang Ngai region of SV. They had been told there was the Viet Cong headquaters and 200 Viet Cong guriellas in the My Lai area.
- The soldiers were told that most of the villagers would be at market as it was a saturday and had orders to destroy all houses and livestock.
- Started morning of the 16th March 1968. Between 300 - 400 civilians were killed over the next 4 hours; most were women children and old men. They were shot working in the field or hearded into irragation trenches by machine guns. No Viet Cong were found only weapons.
- Army treated as a success at the time as only 20 non-combatants had been killed. The men were praised and took it as a normal part of war.
Consequences of the My Lai Massacre
- 12 months later a letter arrived to 30 leading politicions in DC, from Ronald Ridenhour (an american soldier who served in Vietnam). He thought the attack was not a success and had evidence to prove it. He asked the congree to investigate it. Soon a highly influential american magazine published photos taken by an army photographer.
- An investigation took place and Lieutenant William Cally (an officer for the Charlie Company) was charged with mass murder. In september 1969 he was formally charged with killing 109 people. 10 other members of the company and commanding officers were also charged.
- The charges were too much for the army and passed all blame to Cally. They diened that Cally was acting under army orders. After a long court case surronded by media and publicity, Cally was found guilty of murdering 22 civilians in March 1971. In Agust he was charged with 20 years hard labour. He was released in November 1974.
- The My Lai massacre deeply shocked the american public. In November 1964 almost 700 000 anti-war protests demonstrated in Washington. It was the largest political protest in US history.
Nixon and Vietnamization
- 1968 Richard Nixon was elected president.
- he was elected on a promise to end American involvment in Vietnam.
- Nixon was faced with the problem of withdrawing America, without it looking like a defeat.
- Nixon's major strategy was Vietnamization. The withdrawal of American troops in phases whilst building up the forces of South Vietnam so they could continue the war alone.
- The Nixon Doctorine (1969) - This redifined america's role in the 3rd world as helpful partner rather than military protector. These nations if threatened by communism could count on finalcial aid, morale support but they would have to defend themsleves.
- In short this placed a limit of the policy of contianment.
- By 29 March 1973 the last American forces had left Vietnam.
- 1975 - Vietnam war finally ends between NV and SV.
The Fall of South Vietnam 1973 - 1975
- 1972 - NV launched a major offensive but were unable to conquer SV.
- January 1973 - there was a peace conference in Paris. Le Duc Tho, Nixon and the SV president Thieu signed a peace agreement.
- Nixon described the agreement as 'peace with honour'. Others disagreed but the US was now able to remove their troops.
- Within two years the peace agreement was meaningless and SV had fallen to the communists.
- Nixon had promised to keep supplying V with finacial aid and militarty support but congress refused as they did not want to waste American money.
<<<
## Reaction thermochemistry, computed (isolated molecules, 298.15 K, machine-learned potential, ±0.5 kcal/mol)

reaction: heat of reaction (kcal/mol)
C=CNC(=O)NN + hydrogen ([H][H]) → CCNC(=O)NN: -25.9
C=CNC(=O)NN + hydrogen chloride (Cl) → CC(Cl)NC(=O)NN: -14.5
C=CNC(=O)NN + water (O) → C=CNC(=O)O + hydrazine (NN): 5.9
C=CNC(=O)NN + hydrogen bromide (Br) → CC(Br)NC(=O)NN: -17.2
C=CNC(=O)NN + 1,3-butadiene (C=CC=C) → NNC(=O)NC1CC=CCC1: -36.5
C=CNC(=O)NN + hydrogen chloride (Cl) → NNC(=O)NCCCl: -11.9
C=CNC(=O)NN + hydrogen bromide (Br) → NNC(=O)NCCBr: -14.0


## Geometry, calculated (gas phase, Å, at the energy minimum)

26
C9H14N2O
H 2.15 -1.85 -3.54
C -0.05 -0.46 -1.37
C 1.25 -1.72 -2.95
H 0.12 1.61 -0.90
C 1.12 -0.62 -2.12
H -0.73 3.06 2.81
C -0.82 2.17 2.20
H -1.42 2.44 1.32
C 0.57 1.71 1.77
H 0.65 -0.91 2.36
C 0.60 0.49 0.86
C -0.79 -2.52 -2.36
H -1.32 0.35 2.58
H 1.91 0.12 -2.07
C -1.02 -1.44 -1.51
H 0.04 -1.48 0.97
N 0.05 -0.67 1.58
N 0.32 -2.67 -3.08
H 1.64 0.32 0.56
H -1.54 -3.29 -2.48
C -0.21 0.69 -0.42
O -1.50 1.21 2.98
H 1.16 1.50 2.66
H 1.06 2.54 1.25
H -1.27 0.81 -0.16
H -1.95 -1.38 -0.96

Structure: N[C@H](CCO)Cc1ccncc1


Conformers, computed (isolated molecules, atoms numbered as in the SMILES, hydrogens last, ±0.4 kJ/mol)

C=C[C@H]1C[C@H](C=O)CO1:

conformer: shape, ΔE (kJ/mol)
1: C1-C2-C3-C4 -120°; C4-C5-C6-O7 7°, 0.00
2: C1-C2-C3-C4 118°; C4-C5-C6-O7 8°, 0.64
3: C1-C2-C3-C4 -114°; C4-C5-C6-O7 -109°, 2.58
4: C1-C2-C3-C4 -118°; C4-C5-C6-O7 -116°, 2.93
5: C1-C2-C3-C4 7°; C4-C5-C6-O7 119°, 3.62

C=C[C@H]1C[C@@H](C=O)CO1:

1: C1-C2-C3-C4 120°; C4-C5-C6-O7 -4°, 0.00
2: C1-C2-C3-C4 -116°; C4-C5-C6-O7 -119°, 1.52
3: C1-C2-C3-C4 116°; C4-C5-C6-O7 133°, 2.40
4: C1-C2-C3-C4 -112°; C4-C5-C6-O7 147°, 3.35
5: C1-C2-C3-C4 -115°; C4-C5-C6-O7 113°, 6.66

C=C[C@H]1C[C@@H](CN)CO1:

1: C1-C2-C3-C4 122°; C4-C5-C6-N7 50°; C5-C6-N7-H19 55°, 0.00
2: C1-C2-C3-C4 119°; C4-C5-C6-N7 176°; C5-C6-N7-H19 66°, 2.17
3: C1-C2-C3-C4 -116°; C4-C5-C6-N7 176°; C5-C6-N7-H19 66°, 2.97
4: C1-C2-C3-C4 118°; C4-C5-C6-N7 -64°; C5-C6-N7-H19 177°, 3.07
5: C1-C2-C3-C4 -115°; C4-C5-C6-N7 -67°; C5-C6-N7-H19 68°, 3.10

C=C[C@H]1C[C@@H](CO)CO1:

1: C1-C2-C3-C4 117°; C4-C5-C6-O7 -64°; C5-C6-O7-H19 63°, 0.00
2: C1-C2-C3-C4 -128°; C4-C5-C6-O7 45°; C5-C6-O7-H19 47°, 0.26
3: C1-C2-C3-C4 117°; C4-C5-C6-O7 177°; C5-C6-O7-H19 -180°, 0.29
4: C1-C2-C3-C4 -115°; C4-C5-C6-O7 -64°; C5-C6-O7-H19 65°, 0.99
5: C1-C2-C3-C4 -115°; C4-C5-C6-O7 -66°; C5-C6-O7-H19 -179°, 1.70

C=C[C@H]1C[C@H](Cc2ccccc2)CO1:

1: C1-C2-C3-C4 -113°; C4-C5-C6-C7 65°; C5-C6-C7-C8 -101°, 0.00
2: C1-C2-C3-C4 -112°; C4-C5-C6-C7 -178°; C5-C6-C7-C8 -76°, 0.31
3: C1-C2-C3-C4 -118°; C4-C5-C6-C7 -177°; C5-C6-C7-C8 -78°, 0.97
4: C1-C2-C3-C4 118°; C4-C5-C6-C7 64°; C5-C6-C7-C8 -105°, 1.20
5: C1-C2-C3-C4 -116°; C4-C5-C6-C7 64°; C5-C6-C7-C8 -106°, 1.45

C=C[C@H]1C[C@@H](Cc2ccccc2)CO1:

1: C1-C2-C3-C4 118°; C4-C5-C6-C7 -66°; C5-C6-C7-C8 -79°, 0.00
2: C1-C2-C3-C4 117°; C4-C5-C6-C7 -64°; C5-C6-C7-C8 101°, 0.04
3: C1-C2-C3-C4 117°; C4-C5-C6-C7 178°; C5-C6-C7-C8 77°, 0.45
4: C1-C2-C3-C4 -116°; C4-C5-C6-C7 -66°; C5-C6-C7-C8 -77°, 0.60
5: C1-C2-C3-C4 -115°; C4-C5-C6-C7 179°; C5-C6-C7-C8 -100°, 1.14
>>>
(end of the data)
- There was evidence that the SV regime was corrupt and lacked the support of the majority of the public. Also Nixon was involved in the water gate scandal which lead him to resign. But the new president Gerald also failed to get support from the congress.
- SV goverment coldn't last long without Us support or the Vietnamese public support.
- Decmeber 1974 - NV launched an attack on SV. The SV capital feel to communism in April 1975.
- One of the worst images from the Vietnam war was V civilians trying to clamber aboard US helicopters.